Monday, July 25, 2011

The Contradictions of Manna

It can be complicated, serving a diverse community. Individuals and families come to Manna with a variety of wants and needs, and contradictions are apparent by the very nature of our works...
  • excluded = welcomed: many who sit at our table feel left out by society at large, but everyone that comes is greeted as an honored guest
  • poor = rich: our guests are far removed from material wealth, but enjoy the bounty of caring neighbors and friends
  • hungry = fed: not only the food fills them, but words of encouragement and hope nourish them for the day
It can be complicated, and yet very simple...

Monday, July 18, 2011

What's Left Behind

As part of looking back at the last 30 years of Manna's life, we reflect upon the vision and legacy of those that came before us:
  • Love for neighbors
  • Encouragement for the down-trodden
  • Service above self
Now we get to decide. What will we leave behind...

Monday, July 11, 2011

Wasted Welcomes

Bobby walks in the door of Manna for the early meal. His eyes have a far-away look, and when we greet him he doesn't respond. Bobby goes through peaks and valleys with his mental illness. Sometimes he's responsive and will share pieces of his life. Other times he shuts down, indicating that he needs to be left alone.

We never know how Bobby will be feeling, but we continue to welcome him in the same opening manner. Some would argue that we're wasting our time with the likes Bobby. Even though most of the folks that come to Manna are friendly and open, he and others like him can be distant and at times off-putting.

We continually remind ourselves, however, that every day there is the opportunity to break through, to show people that we care, to demonstrate to them that we are here for them, for the long haul, no matter what...

Tuesday, July 5, 2011

Small Impact

Manna's Summer Cooking Program for Teens began last week, with an average of eight students attending the classes. Three days a week they have the opportunity to learn about healthy cooking and help perform a vital community service by preparing meals for the people we serve.

Immediately, one teen (we'll call her Katie), stands out from the others. It is her third year of participating in the class. She does more then participate, however: she takes ownership. Katie actively engages with the other students and to a degree helps lead the class. When other students are heading for the door, she is helping to transport the meals from the church kitchen over to Manna.

Some may wonder about the impact of the program; eight to ten students a day, many of them attending multiple classes, perhaps 50 in total involved over the summer. Rather than being possessed with increasing the number of students, we focus instead on the difference it makes on those that attend.

Even if we change only one person's life, isn't that enough...

To do.
Write out the material further down again, unchanged.

Input.
~~~
## Dissociation curves, calculated (isolated molecules, molecules kept rigid in the shapes that they have in contact, zero with the same shapes far apart, from a machine-learned potential, ±0.004 eV)

### C#N and CSSC, H···S

{"distance_angstrom": 2.22, "interaction_energy_ev": -0.074}
{"distance_angstrom": 2.42, "interaction_energy_ev": -0.139}
{"distance_angstrom": 2.62, "interaction_energy_ev": -0.153}
{"distance_angstrom": 2.82, "interaction_energy_ev": -0.145}
{"distance_angstrom": 3.02, "interaction_energy_ev": -0.127}
{"distance_angstrom": 3.32, "interaction_energy_ev": -0.098}
{"distance_angstrom": 3.62, "interaction_energy_ev": -0.072}
{"distance_angstrom": 4.12, "interaction_energy_ev": -0.042}
{"distance_angstrom": 4.62, "interaction_energy_ev": -0.024}
{"distance_angstrom": 5.62, "interaction_energy_ev": -0.008}
{"distance_angstrom": 6.62, "interaction_energy_ev": -0.003}
{"distance_angstrom": 8.62, "interaction_energy_ev": 0.000}

### N[C@@H]1CC(=O)N1 and OC=O, O···H

{"distance_angstrom": 1.27, "interaction_energy_ev": -0.200}
{"distance_angstrom": 1.47, "interaction_energy_ev": -0.672}
{"distance_angstrom": 1.67, "interaction_energy_ev": -0.769}
{"distance_angstrom": 1.87, "interaction_energy_ev": -0.718}
{"distance_angstrom": 2.07, "interaction_energy_ev": -0.620}
{"distance_angstrom": 2.37, "interaction_energy_ev": -0.468}
{"distance_angstrom": 2.67, "interaction_energy_ev": -0.345}
{"distance_angstrom": 3.17, "interaction_energy_ev": -0.210}
{"distance_angstrom": 3.67, "interaction_energy_ev": -0.134}
{"distance_angstrom": 4.67, "interaction_energy_ev": -0.062}
{"distance_angstrom": 5.67, "interaction_energy_ev": -0.032}
{"distance_angstrom": 7.67, "interaction_energy_ev": -0.013}

### CP(C)CO[SiH3] and c1ccoc1, P···C

{"distance_angstrom": 3.33, "interaction_energy_ev": -0.074}
{"distance_angstrom": 3.53, "interaction_energy_ev": -0.155}
{"distance_angstrom": 3.73, "interaction_energy_ev": -0.174}
{"distance_angstrom": 3.93, "interaction_energy_ev": -0.164}
{"distance_angstrom": 4.13, "interaction_energy_ev": -0.143}
{"distance_angstrom": 4.43, "interaction_energy_ev": -0.109}
{"distance_angstrom": 4.73, "interaction_energy_ev": -0.081}
{"distance_angstrom": 5.23, "interaction_energy_ev": -0.047}
{"distance_angstrom": 5.73, "interaction_energy_ev": -0.028}
{"distance_angstrom": 6.73, "interaction_energy_ev": -0.011}
{"distance_angstrom": 7.73, "interaction_energy_ev": -0.005}
{"distance_angstrom": 9.73, "interaction_energy_ev": -0.002}

### C[N+](=O)[O-] and N#N, N···N

{"distance_angstrom": 2.66, "interaction_energy_ev": -0.015}
{"distance_angstrom": 2.86, "interaction_energy_ev": -0.062}
{"distance_angstrom": 3.06, "interaction_energy_ev": -0.071}
{"distance_angstrom": 3.26, "interaction_energy_ev": -0.066}
{"distance_angstrom": 3.46, "interaction_energy_ev": -0.056}
{"distance_angstrom": 3.76, "interaction_energy_ev": -0.041}
{"distance_angstrom": 4.06, "interaction_energy_ev": -0.029}
{"distance_angstrom": 4.56, "interaction_energy_ev": -0.017}
{"distance_angstrom": 5.06, "interaction_energy_ev": -0.010}
{"distance_angstrom": 6.06, "interaction_energy_ev": -0.004}
{"distance_angstrom": 7.06, "interaction_energy_ev": -0.002}
{"distance_angstrom": 9.06, "interaction_energy_ev": -0.001}
~~~

Result.
## Dissociation curves, calculated (isolated molecules, molecules kept rigid in the shapes that they have in contact, zero with the same shapes far apart, from a machine-learned potential, ±0.004 eV)

### C#N and CSSC, H···S

{"distance_angstrom": 2.22, "interaction_energy_ev": -0.074}
{"distance_angstrom": 2.42, "interaction_energy_ev": -0.139}
{"distance_angstrom": 2.62, "interaction_energy_ev": -0.153}
{"distance_angstrom": 2.82, "interaction_energy_ev": -0.145}
{"distance_angstrom": 3.02, "interaction_energy_ev": -0.127}
{"distance_angstrom": 3.32, "interaction_energy_ev": -0.098}
{"distance_angstrom": 3.62, "interaction_energy_ev": -0.072}
{"distance_angstrom": 4.12, "interaction_energy_ev": -0.042}
{"distance_angstrom": 4.62, "interaction_energy_ev": -0.024}
{"distance_angstrom": 5.62, "interaction_energy_ev": -0.008}
{"distance_angstrom": 6.62, "interaction_energy_ev": -0.003}
{"distance_angstrom": 8.62, "interaction_energy_ev": 0.000}

### N[C@@H]1CC(=O)N1 and OC=O, O···H

{"distance_angstrom": 1.27, "interaction_energy_ev": -0.200}
{"distance_angstrom": 1.47, "interaction_energy_ev": -0.672}
{"distance_angstrom": 1.67, "interaction_energy_ev": -0.769}
{"distance_angstrom": 1.87, "interaction_energy_ev": -0.718}
{"distance_angstrom": 2.07, "interaction_energy_ev": -0.620}
{"distance_angstrom": 2.37, "interaction_energy_ev": -0.468}
{"distance_angstrom": 2.67, "interaction_energy_ev": -0.345}
{"distance_angstrom": 3.17, "interaction_energy_ev": -0.210}
{"distance_angstrom": 3.67, "interaction_energy_ev": -0.134}
{"distance_angstrom": 4.67, "interaction_energy_ev": -0.062}
{"distance_angstrom": 5.67, "interaction_energy_ev": -0.032}
{"distance_angstrom": 7.67, "interaction_energy_ev": -0.013}

### CP(C)CO[SiH3] and c1ccoc1, P···C

{"distance_angstrom": 3.33, "interaction_energy_ev": -0.074}
{"distance_angstrom": 3.53, "interaction_energy_ev": -0.155}
{"distance_angstrom": 3.73, "interaction_energy_ev": -0.174}
{"distance_angstrom": 3.93, "interaction_energy_ev": -0.164}
{"distance_angstrom": 4.13, "interaction_energy_ev": -0.143}
{"distance_angstrom": 4.43, "interaction_energy_ev": -0.109}
{"distance_angstrom": 4.73, "interaction_energy_ev": -0.081}
{"distance_angstrom": 5.23, "interaction_energy_ev": -0.047}
{"distance_angstrom": 5.73, "interaction_energy_ev": -0.028}
{"distance_angstrom": 6.73, "interaction_energy_ev": -0.011}
{"distance_angstrom": 7.73, "interaction_energy_ev": -0.005}
{"distance_angstrom": 9.73, "interaction_energy_ev": -0.002}

### C[N+](=O)[O-] and N#N, N···N

{"distance_angstrom": 2.66, "interaction_energy_ev": -0.015}
{"distance_angstrom": 2.86, "interaction_energy_ev": -0.062}
{"distance_angstrom": 3.06, "interaction_energy_ev": -0.071}
{"distance_angstrom": 3.26, "interaction_energy_ev": -0.066}
{"distance_angstrom": 3.46, "interaction_energy_ev": -0.056}
{"distance_angstrom": 3.76, "interaction_energy_ev": -0.041}
{"distance_angstrom": 4.06, "interaction_energy_ev": -0.029}
{"distance_angstrom": 4.56, "interaction_energy_ev": -0.017}
{"distance_angstrom": 5.06, "interaction_energy_ev": -0.010}
{"distance_angstrom": 6.06, "interaction_energy_ev": -0.004}
{"distance_angstrom": 7.06, "interaction_energy_ev": -0.002}
{"distance_angstrom": 9.06, "interaction_energy_ev": -0.001}